Visiting Your Childhood Home

Published on Oct 10, 2019
Visiting Your Childhood Home
Visiting Your Childhood Home

Retracing your steps and considering the road you’ve traveled is often a healthy practice. It reassures, it confirms, and it often helps you move forward. But what about ringing the doorbell on a house you used to live in? What emotions should you prepare yourself for?

Unrelated to the text above, numbers from a calculation:
'''
Heats of reaction (calculated, isolated molecules, 298.15 K, from a machine-learned potential, ±2 kJ/mol):

reaction	heat of reaction (kJ/mol)	Gibbs energy of reaction (kJ/mol)
COc1ccnc(C)n1 + ClCl = Cc1nccc(OCCl)n1 + Cl	-121	-119
COc1ccnc(C)n1 + ClCl = COc1nc(C)ncc1Cl + Cl	-110	-108
COc1ccnc(C)n1 + O[N+](=O)[O-] = COc1cc([N+](=O)[O-])nc(C)n1 + O	-114	-109
COc1ccnc(C)n1 + ClCl = COc1cc(Cl)nc(C)n1 + Cl	-129	-127
COc1ccnc(C)n1 + O[N+](=O)[O-] = COc1nc(C)ncc1[N+](=O)[O-] + O	-95	-90
COc1ccnc(C)n1 + ClCl = COc1ccnc(CCl)n1 + Cl	-107	-103
CC(F)c1cccs1 + ClCl = CC(F)c1ccc(Cl)s1 + Cl	-106	-104
CC(F)c1cccs1 + O[N+](=O)[O-] = CC(F)c1ccc([N+](=O)[O-])s1 + O	-109	-103
CC(F)c1cccs1 + C = CCF + Cc1cccs1	20	9
CC(F)c1cccs1 + ClCl = CC(F)(Cl)c1cccs1 + Cl	-127	-123
CC(F)c1cccs1 + ClCl = CC(F)c1cc(Cl)cs1 + Cl	-115	-113
CC(F)c1cccs1 + ClCl = FC(CCl)c1cccs1 + Cl	-110	-107
CC(F)c1cccs1 + O[N+](=O)[O-] = CC(F)c1sccc1[N+](=O)[O-] + O	-122	-114
OCC(O)(O)CF = O=CC(O)(O)CF + [H][H]	92	54
OCC(O)(O)CF + C = CCF + OCC(O)O	21	11
OCC(O)(O)CF + ClCl = OC(Cl)C(O)(O)CF + Cl	-136	-133
OCC(O)(O)CF + ClCl = OCC(O)(O)C(F)Cl + Cl	-124	-121
OCC(O)(O)CF = OCC(O)=CF + O	78	29
OCC(O)(O)CF = OC=C(O)CF + O	60	11
OCC(O)(O)CF + C = CCO + OC(O)CF	39	28
COCSCCN + C = CCN + COCSC	17	5
COCSCCN + OO = COCS(=O)CCN + O	-204	-201
COCSCCN + C = CCSCOC + CN	23	12
COCSCCN + ClCl = COCSCC(N)Cl + Cl	-146	-145
COCSCCN + ClCl = NCCSCOCCl + Cl	-131	-130


**Effects of one substituent (computed, gas phase, 298.15 K, ±0.5 kcal/mol)**

Bond dissociation enthalpy:

substituent: molecule, product, bond dissociation enthalpy (kcal/mol)
- methylsulfonyl: CS(=O)(=O)CCCc1ccccc1, CS(=O)(=O)C[CH]Cc1ccccc1 + [H], 97.6
- benzyl: c1ccc(CCCCc2ccccc2)cc1, [CH](CCc1ccccc1)Cc1ccccc1 + [H], 98.0
- tert-butyl: CC(C)(C)CCCc1ccccc1, CC(C)(C)C[CH]Cc1ccccc1 + [H], 98.2
- mercapto: SCCCc1ccccc1, SC[CH]Cc1ccccc1 + [H], 98.3
- chloro: ClCCCc1ccccc1, ClC[CH]Cc1ccccc1 + [H], 98.6
- carboxymethyl: O=C(O)CCCCc1ccccc1, O=C(O)CC[CH]Cc1ccccc1 + [H], 99.0
- H: CCCc1ccccc1, C[CH]Cc1ccccc1 + [H], 99.1
- allyl: C=CCCCCc1ccccc1, C=CCC[CH]Cc1ccccc1 + [H], 99.2
- acetyl: CC(=O)CCCc1ccccc1, CC(=O)C[CH]Cc1ccccc1 + [H], 99.2
- acetoxy: CC(=O)OCCCc1ccccc1, CC(=O)OC[CH]Cc1ccccc1 + [H], 99.3
- chloromethyl: ClCCCCc1ccccc1, ClCC[CH]Cc1ccccc1 + [H], 99.3
- methoxymethyl: COCCCCc1ccccc1, COCC[CH]Cc1ccccc1 + [H], 99.4
- propargyl: C#CCCCCc1ccccc1, C#CCC[CH]Cc1ccccc1 + [H], 99.5
- carboxy: O=C(O)CCCc1ccccc1, O=C(O)C[CH]Cc1ccccc1 + [H], 99.7
- nitro: O=[N+]([O-])CCCc1ccccc1, O=[N+]([O-])C[CH]Cc1ccccc1 + [H], 99.8
- amino: NCCCc1ccccc1, NC[CH]Cc1ccccc1 + [H], 100.3
- fluoro: FCCCc1ccccc1, FC[CH]Cc1ccccc1 + [H], 100.4

- allyl: C=CCCC(N)O, C=CCCC(N)[O] + [H], 105.7
- H: CC(N)O, CC(N)[O] + [H], 105.7
- cyclobutyl: NC(O)CC1CCC1, NC([O])CC1CCC1 + [H], 105.8
- 2-oxopropyl: CC(=O)CCC(N)O, CC(=O)CCC(N)[O] + [H], 105.8
- hydroxymethyl: NC(O)CCO, NC([O])CCO + [H], 106.0
- benzyl: NC(O)CCc1ccccc1, NC([O])CCc1ccccc1 + [H], 106.0
- 4-nitrophenyl: NC(O)Cc1ccc([N+](=O)[O-])cc1, NC([O])Cc1ccc([N+](=O)[O-])cc1 + [H], 106.1
- 4-pyridyl: NC(O)Cc1ccncc1, NC([O])Cc1ccncc1 + [H], 106.3
- propargyl: C#CCCC(N)O, C#CCCC(N)[O] + [H], 106.4
- 4-methoxyphenyl: COc1ccc(CC(N)O)cc1, COc1ccc(CC(N)[O])cc1 + [H], 106.5
- 4-methylphenyl: Cc1ccc(CC(N)O)cc1, Cc1ccc(CC(N)[O])cc1 + [H], 106.6
- dimethylphosphino: CP(C)CC(N)O, CP(C)CC(N)[O] + [H], 106.6
- 4-aminophenyl: Nc1ccc(CC(N)O)cc1, Nc1ccc(CC(N)[O])cc1 + [H], 106.6
- carboxymethyl: NC(O)CCC(=O)O, NC([O])CCC(=O)O + [H], 107.2
'''

Jerry Burger, PhD, is a professor of psychology at Santa Clara, CA and author of Returning Home: Reconnecting with Our Childhoods. “I was surprised to find that the people who moved around a lot as a child had just as emotional an experience when visiting one of their childhood homes as those who had lived in only one place during their childhood,” Burger states. “The frequent movers tended to see the home they visited as a representation of the collection of homes they had lived in.”

His research showed that about a third of all Americans over 30 have made a trip to a childhood home and another third have no desire to do so, but there is no correlation when it comes to the happiness quotient between the two. He found that there are three motivations behind the trip (1) to re-establish contact with one’s past, (2) doing so might help with a current problem they’re having, and (3) to address unfinished childhood business (the least common reason).

**Calculated bond lengths and angles of CC(=O)OCC(=O)O/N=C\Oc1ccccc1 (isolated molecules, atoms numbered as in the SMILES, hydrogens last)**

| bond | length (Å) |
| --- | --- |
| C1-C2 | 1.496 |
| C2=O3 | 1.201 |
| C2-O4 | 1.356 |
| O4-C5 | 1.413 |
| C5-C6 | 1.515 |
| C6=O7 | 1.195 |
| C6-O8 | 1.352 |
| O8-N9 | 1.430 |
| N9=C10 | 1.272 |
| C10-O11 | 1.339 |
| O11-C12 | 1.391 |
| C12:C13 | 1.386 |
| C13:C14 | 1.390 |
| C14:C15 | 1.392 |
| C15:C16 | 1.390 |
| C16:C17 | 1.391 |
| C17:C12 | 1.387 |

| angle | value (degrees) |
| --- | --- |
| C1-C2-O3 | 126.3 |
| C1-C2-O4 | 110.8 |
| O3-C2-O4 | 122.9 |
| C2-O4-C5 | 114.3 |
| O4-C5-C6 | 110.5 |
| C5-C6-O7 | 125.9 |
| C5-C6-O8 | 108.0 |
| O7-C6-O8 | 126.0 |
| C6-O8-N9 | 113.8 |
| O8-N9-C10 | 111.1 |
| N9-C10-O11 | 125.2 |
| C10-O11-C12 | 115.5 |
| O11-C12-C13 | 117.6 |
| O11-C12-C17 | 120.2 |

* * *

Bond lengths and angles of C=C(C)CC(=O)C(=O)CP(C)C, calculated (isolated molecules, atoms numbered as in the SMILES, hydrogens last)

{"bond": "C1=C2", "length_angstrom": 1.335}
{"bond": "C2-C3", "length_angstrom": 1.497}
{"bond": "C2-C4", "length_angstrom": 1.520}
{"bond": "C4-C5", "length_angstrom": 1.507}
{"bond": "C5=O6", "length_angstrom": 1.210}
{"bond": "C5-C7", "length_angstrom": 1.540}
{"bond": "C7=O8", "length_angstrom": 1.215}
{"bond": "C7-C9", "length_angstrom": 1.488}
{"bond": "C9-P10", "length_angstrom": 1.868}
{"bond": "P10-C11", "length_angstrom": 1.836}
{"bond": "P10-C12", "length_angstrom": 1.834}

{"angle": "C1-C2-C3", "value_degrees": 123.0}
{"angle": "C1-C2-C4", "value_degrees": 120.1}
{"angle": "C3-C2-C4", "value_degrees": 116.9}
{"angle": "C2-C4-C5", "value_degrees": 109.7}
{"angle": "C4-C5-O6", "value_degrees": 123.8}
{"angle": "C4-C5-C7", "value_degrees": 116.2}
{"angle": "O6-C5-C7", "value_degrees": 120.0}
{"angle": "C5-C7-O8", "value_degrees": 118.6}
{"angle": "C5-C7-C9", "value_degrees": 117.6}
{"angle": "O8-C7-C9", "value_degrees": 123.8}
{"angle": "C7-C9-P10", "value_degrees": 114.4}
{"angle": "C9-P10-C11", "value_degrees": 101.9}
{"angle": "C9-P10-C12", "value_degrees": 101.1}
{"angle": "C11-P10-C12", "value_degrees": 99.7}

* * *

## Reaction enthalpies from bond strengths, calculated (isolated molecules, 298.15 K, bond dissociation enthalpies in kJ/mol, machine-learned potential, ±3 kJ/mol)

CC(=O)C1CCC(=O)C(C(C)=O)C1 + OO -> CC(=O)C1CC(O)CCC1=O + CC(=O)O; broken C-C in CC(=O)C1CCC(=O)C(C(C)=O)C1 345.8, O-O in OO 209.5; formed C-O in CC(=O)C1CC(O)CCC1=O 407.5, C-O in CC(=O)O 457.5; ΔH 555.3 - 865.0 = -309.7 kJ/mol
-- end --

New York Times writer Ronda Kaysen talks about visiting her childhood home with her mom in her recent article When a Trip Down Memory Lane Hits a Shifted Wall. She walked into what was once the foyer of her mid-century modern home and noticed instantly it had been opened up. No walls separated the family and dining rooms. Her childhood bedroom, while small even in its day, was now a walk-in closet. The door to the deck had changed locations, and the new owner proudly showed off the remodeled master bath. “That was expensive Italian tile!” her mother said after they had left the house and she began going over all the changes with her daughter. Kaysen was surprised at how much shorter what she used to consider a long hallway once was. Nothing was the same.

For most of us doing the exercise, it’s not traumatic as long as things are basically in the same places we remember them. But if extensive remodels have been done, it can feel as if part of our past is now demolished. “Most people believe their childhood is an important part of who they are-– part of their identity–- and want to feel connected with this earlier time in their lives,” Dr. Burger says. “We all have childhood memories, but time is the enemy of memory, and people often come to a point where they recognize that the connection to their childhood is not as strong as they would like.”

If you are considering taking this voyage into your past, try to get emotionally ready for what you are about to see. Your hosts (the current occupants of the home) may be eager to show you changes they see as beneficial to their own lifestyle or have updated what once may not have functioned well within the floor plan. While they may sympathize with your desire to revisit your past, someday they may move on and do the same, revisiting this very home as part of theirs. And life does indeed go on.

Next comes simulation data. The page continues afterwards.
+++
Tautomers (computed, isolated molecules, 298.15 K, ±0.4 to 1 kcal/mol):

| tautomer A | tautomer B | ΔH (A to B) (kcal/mol) | ΔG (A to B) (kcal/mol) |
| --- | --- | --- | --- |
| Cc1cc(OC(F)(F)F)c(S(C)(=O)=O)c(Oc2ccsn2)n1 | C=C1C=C(OC(F)(F)F)C(S(C)(=O)=O)=C(Oc2ccsn2)N1 | 19.3 | 20.3 |
| Cc1cc(OCO)cc(OC(F)(F)F)c1C(=O)CF | Cc1cc(OCO)cc(OC(F)(F)F)c1C(O)=CF | 8.6 | 8.4 |
| Cc1cc(Oc2cncnc2CC(O)O)ccc1C(=O)O | Cc1cc(OC2=CNC=NC2=CC(O)O)ccc1C(=O)O | 21.7 | 20.8 |
| Cc1cc(Oc2cncnc2CC(O)O)ccc1C(=O)O | Cc1cc(OC2=CN=CNC2=CC(O)O)ccc1C(=O)O | 16.9 | 16.5 |
| Cc1cc(S(=O)(=O)Nc2nc(F)cnc2C)ncn1 | C=C1C=C(S(=O)(=O)NC2=NC(F)=CNC2=C)N=CN1 | 41.2 | 41.8 |
| Cc1cc(S(=O)(=O)Nc2nc(F)cnc2C)ncn1 | C=C1NC=C(F)N=C1NS(=O)(=O)c1cc(C)ncn1 | 24.5 | 24.4 |
| Cc1cc(S(=O)(=O)Nc2nc(F)cnc2C)ncn1 | C=C1C=C(S(=O)(=O)Nc2nc(F)cnc2C)N=CN1 | 16.0 | 16.9 |
| Cc1cc(S(=O)(=O)Nc2nc(F)cnc2C)ncn1 | C=C1C=C(S(=O)(=O)N=c2[nH]c(F)cnc2C)NC=N1 | 26.3 | 27.1 |
| Cc1cc(S(C)(=O)=O)ccc1CCn1nnnc1NN | Cc1cc(S(C)(=O)=O)ccc1CCN1NNN=C1N=N | 48.4 | 47.9 |
| Cc1cc(S(C)(=O)=O)ccc1CCn1nnnc1NN | Cc1cc(S(C)(=O)=O)ccc1CCn1[nH]nnc1=NN | 26.7 | 26.8 |
| Cc1cc(S(C)(=O)=O)ccc1CCn1nnnc1NN | Cc1cc(S(C)(=O)=O)ccc1CCn1nn[nH]c1=NN | 7.3 | 6.2 |
| Cc1cc(S)c(S(=O)(=O)NC2([Si](C)(C)C)CC2)cn1 | CC1=NC=C(S(=O)(=O)NC2([Si](C)(C)C)CC2)C(=S)C1 | 24.1 | 24.0 |
| Cc1cc(S)c(S(=O)(=O)NC2([Si](C)(C)C)CC2)cn1 | C=C1CC(S)=C(S(=O)(=O)NC2([Si](C)(C)C)CC2)C=N1 | 28.1 | 28.6 |
| Cc1cc(S)c(S(=O)(=O)NC2([Si](C)(C)C)CC2)cn1 | Cc1cc(=S)c(S(=O)(=O)NC2([Si](C)(C)C)CC2)c[nH]1 | 4.1 | 4.5 |
| Cc1cc(S)c(S(=O)(=O)NC2([Si](C)(C)C)CC2)cn1 | C=C1C=C(S)C(S(=O)(=O)NC2([Si](C)(C)C)CC2)=CN1 | 20.0 | 20.2 |
| Cc1cc(S)nn1CN | Cc1cc(=S)[nH]n1CN | 10.6 | 11.8 |
| Cc1cc(Sc2n[nH]nc2C=NO)c2c(c1)N(B(O)O)CC2CO | Cc1cc(Sc2n[nH]nc2CN=O)c2c(c1)N(B(O)O)CC2CO | 21.4 | 19.8 |
| Cc1cc(Sc2n[nH]nc2C=NO)c2c(c1)N(B(O)O)CC2CO | Cc1cc(SC2=NN=NC2=CNO)c2c(c1)N(B(O)O)CC2CO | 24.6 | 23.3 |
| Cc1cc(Sc2n[nH]nc2C=NO)c2c(c1)N(B(O)O)CC2CO | Cc1cc(Sc2[nH]nnc2CN=O)c2c(c1)N(B(O)O)CC2CO | 21.7 | 20.1 |

-----

## Calculated proton affinities (gas phase, 298.15 K, from a machine-learned potential, ±2 kJ/mol)

### COc1ccc(C=CC(=O)O)cc1

| ion formed | atom | proton affinity (kJ/mol) |
| --- | --- | --- |
| COc1ccc(C=CC(O)=[OH+])cc1 | O | 877.1 |
| C[OH+]c1ccc(C=CC(=O)O)cc1 | O | 769.6 |

### NC(=O)C(N)(O)COC(F)(F)F

| ion formed | atom | proton affinity (kJ/mol) |
| --- | --- | --- |
| NC(=O)C([NH3+])(O)COC(F)(F)F | N | 886.8 |
| NC(=[OH+])C(N)(O)COC(F)(F)F | O | 868.1 |

### SC1C=CNC=C1

| ion formed | atom | proton affinity (kJ/mol) |
| --- | --- | --- |
| SC1C=C[NH2+]C=C1 | N | 846.4 |

### CN(c1cncnc1)C1(O)CNc2cc[nH]c2C1F

| ion formed | atom | proton affinity (kJ/mol) |
| --- | --- | --- |
| CN(c1cnc[nH+]c1)C1(O)CNc2cc[nH]c2C1F | N | 953.7 |
| C[NH+](c1cncnc1)C1(O)CNc2cc[nH]c2C1F | N | 930.4 |
| CN(c1cncnc1)C1(O)C[NH2+]c2cc[nH]c2C1F | N | 923.9 |

### NCC(=O)NCCO

| ion formed | atom | proton affinity (kJ/mol) |
| --- | --- | --- |
| NCC(=[OH+])NCCO | O | 942.4 |
| [NH3+]CC(=O)NCCO | N | 932.1 |

### CS(=O)(=O)CNC(=O)C(C=O)CCl

| ion formed | atom | proton affinity (kJ/mol) |
| --- | --- | --- |
| CS(=O)(=O)CNC(=[OH+])C(C=O)CCl | O | 877.1 |

### N#CCC=NCS

| ion formed | atom | proton affinity (kJ/mol) |
| --- | --- | --- |
| N#CCC=[NH+]CS | N | 883.0 |
| [NH+]#CCC=NCS | N | 798.2 |
| N#CCC=NC[SH2+] | S | 770.9 |

### O=C(Cc1ccc(F)cc1)SCCl

| ion formed | atom | proton affinity (kJ/mol) |
| --- | --- | --- |
| [OH+]=C(Cc1ccc(F)cc1)SCCl | O | 825.9 |
+++
Back to the page.

Source: NewYorkTimes, BTRToday, TBWS